My family and I just got back from vacation. A much needed week of rest and fun with the kids on an Island with no roads or stores. My morning walks consisted of the foggy ocean breeze, sea shells, and sea glass. One thing became clear to me as I walked that beach. What we have in this life is NOT ours. I have heard this, yet never really listened. Many selfishly live life, like we are in it to win it. Self happiness is definitely necessary, so keep being in it to win it, because when you are taken care of, you can help others, but don't stop there! We are in it to serve others. Others meaning, not only our offspring, but all people. That IS our purpose and if we are not doing this, as I don't think I have always been the best at, we will never be serving the Lord and fulfilling our purpose here in our temporary homes. I am so glad I am figuring this out before I turn 30! I feel purpose as a wife, a mother, as a creator and memory keeper. All of which fill my heart to the brim, but there is more room! I thought that having a 4th child of our own, would help fill the room in my heart, BABIES DO THAT! After trying for a baby for 2.5 years after a partially unsuccessful tubal reversal, I have come to the realization that this may not be the plan for us. Meanwhile it has become well with my soul. So what now, well there is still a HUGE spot in my heart to serve a little human who may be in our families plan? We have so much room in our hearts to do this, so this morning I made the call to the local TSA (therapeutic services agency) different than our local social services, this foster program is state wide, so we will not be limited to fostering in our own community. I really hope we can foster to adopt one little angel, but if we just get to help a few beautiful children through their journey in life, that will be so great too! I just read a wonderful quote that said, "We're all just walking each other home" well, isn't that the truth, so I choose to leave my comfort zone and pray for our next adventure, to share our story. The boys will love welcoming a new person into our lives! They have all agreed they would love this. { The first things people usually say about foster care is what if the child is troubled? Second thing is, what if they take the child back? Answers from me regarding those questions... What will you do if YOUR child is troubled? What will you do if you don't get to keep your child forever? I am pretty sure those two questions are answered now. }
[calculated results, not part of this page]
'''
## Geometry (calculated, isolated molecules, Å, at the energy minimum)

27
C13H10N4
N 1.164 -3.111 -1.799
C -0.383 -1.603 -2.479
H -3.365 0.562 -0.418
C -1.888 -0.124 -2.643
C -2.293 0.518 -0.279
C 2.413 1.416 1.779
H -0.622 0.957 3.214
C 0.029 -1.762 -0.121
H 3.459 1.496 2.037
N 0.499 -2.544 -2.797
N -1.181 -0.920 -3.387
C 0.118 1.113 2.439
N -1.615 -0.199 -1.287
H -2.631 0.568 -3.006
C 1.463 1.209 2.773
C -0.294 1.202 1.106
H 1.525 -3.271 0.201
H -2.411 1.505 1.515
C 0.931 -2.739 -0.528
C -0.646 -1.170 -1.166
H 2.743 1.706 -0.323
H 0.364 1.523 -0.916
C -1.724 1.085 0.791
H 1.767 1.125 3.807
H -0.102 -1.501 0.918
C 0.668 1.425 0.117
C 2.011 1.533 0.453
SMILES: C(=C/n1cnc2nnccc21)/c1ccccc1

33
C15H9N9
C -1.907 -2.587 0.413
N 5.743 0.081 -1.754
C -3.945 -0.458 2.153
C 0.327 0.846 -1.515
H -3.653 2.835 3.830
N -3.762 -1.608 1.485
C -2.733 0.267 2.154
N -2.485 -1.513 1.119
H -2.474 -3.493 0.551
C 1.749 0.683 -1.575
N 6.004 1.300 -2.174
H -1.551 -0.019 -1.076
C 4.390 0.117 -1.637
C 2.309 -0.599 -1.214
C 2.587 1.713 -1.985
C 0.067 -1.431 -0.720
N 5.022 2.160 -2.359
N -2.578 1.468 2.750
C -0.481 -0.161 -1.102
C -3.685 1.878 3.326
H 6.955 1.577 -2.355
C 1.415 -1.636 -0.806
C -0.790 -2.555 -0.324
N 3.615 -0.892 -1.241
N -1.802 -0.436 1.488
H -0.480 -3.526 -0.690
H 2.199 2.683 -2.265
C -4.915 1.143 3.325
H -5.774 1.568 3.828
C 3.945 1.414 -2.014
H -0.092 1.799 -1.810
N -5.077 -0.027 2.748
H 1.856 -2.591 -0.554
SMILES: C(=C/n1nc2nccnc2n1)/c1ccc2cc3n[nH]nc3nc2c1

43
C14H21N5S3
H -4.420 -0.490 -1.269
H 1.698 3.473 2.222
C 1.408 1.843 0.750
N 0.284 -0.310 2.457
H -0.714 1.690 0.867
H -2.019 -4.346 -1.485
C -2.263 -0.383 -1.086
H 1.383 -1.369 -2.284
H 3.368 -0.391 -2.193
C -2.080 -3.303 -1.791
S 2.858 1.852 -1.711
H 0.219 1.816 -2.018
H -0.202 -1.960 5.100
C 2.579 2.451 -0.020
H 2.811 -0.226 -0.527
H -0.882 -2.578 -0.152
H -2.083 -3.273 -2.882
H 3.493 2.309 0.557
C 0.164 -0.172 -1.183
C 2.602 0.059 -1.565
C -1.007 -1.034 -1.646
C 1.055 1.854 3.281
S -2.069 1.365 -1.529
H 1.082 2.366 4.229
C -3.531 -0.983 -1.659
H 0.022 -2.937 -1.623
C -0.269 1.318 -1.187
C 0.032 -1.221 4.357
N -0.082 -1.429 3.028
H -1.060 -0.957 -2.738
N 1.312 -0.384 -2.059
S -3.679 -2.722 -1.181
C -0.906 -2.500 -1.242
N 0.462 -0.006 4.651
H 1.578 0.774 0.852
C 0.013 2.045 0.134
H -2.279 -0.485 0.003
H 2.431 3.526 -0.141
H -3.534 -0.890 -2.746
H -0.174 3.114 0.001
N 0.609 0.523 3.440
C 1.405 2.433 2.131
H 0.385 -0.462 -0.146
SMILES: C(=C/n1ncnn1)/[C@@H]1CSCN[C@@H]2[C@H]3CCSC[C@@H]3S[C@H]2C1


**Enthalpies of homolysis (computed, isolated molecules, 298.15 K, machine-learned potential, ±2 kJ/mol)**

C#CC1CC(C=C)CO1:

| bond | radicals formed | enthalpy of homolysis (kJ/mol) |
| --- | --- | --- |
| C-C | [C]#C + C=CC1C[CH]OC1 | 492.8 |
| C-C | C#CC1C[CH]CO1 + [CH]=C (vinyl radical) | 413.3 |
| C-H | [C]#CC1CC(C=C)CO1 + [H] (hydrogen atom) | 555.1 |
| C-H | C#C[C]1CC(C=C)CO1 + [H] (hydrogen atom) | 344.3 |
| C-H | C#CC1[CH]C(C=C)CO1 + [H] (hydrogen atom) | 418.6 |
| C-H | C#CC1C[C](C=C)CO1 + [H] (hydrogen atom) | 348.0 |
| C-H | C#CC1CC([C]=C)CO1 + [H] (hydrogen atom) | 453.9 |
| C-H | [CH]=CC1COC(C#C)C1 + [H] (hydrogen atom) | 466.2 |
| C-H | C#CC1CC(C=C)[CH]O1 + [H] (hydrogen atom) | 393.7 |

C#CC1CC(C=O)CO1:

| bond | radicals formed | enthalpy of homolysis (kJ/mol) |
| --- | --- | --- |
| C-C | [C]#C + O=CC1C[CH]OC1 | 495.0 |
| C-C | C#CC1C[CH]CO1 + [CH]=O (formyl radical) | 339.3 |
| C-H | [C]#CC1CC(C=O)CO1 + [H] (hydrogen atom) | 555.3 |
'''

p.s I would love feedback from anyone who has more information on adoption or foster care. I would love to connect with you!
ReplyDeleteI'll be praying for you and your family on this amazing decision you have made. You and your family have so much LOVE & JOY for a precious little child to come into your home. I'm excited for you! :)
And so true about us being in this life to serve ALL people. This is our temporary home, so we need to make it worthwhile. :) LOVE!